Latest News

October 30, 2017

"Study on lead paint in local housing seeks to better define problem, solutions" Published by WBFO

"It was a collaborative effort with the Center for Governmental Research, whom we commissioned to do this," said Cara Matteliano, Vice President of Community Impact for the Community Foundation for Greater Buffalo, one of several not-for-profit agencies co-sponsoring the study. "They have completed …

October 28, 2017

"Letter: Helping homeless youth should be a top priority" Published in the Buffalo News

"A 2017 Partnership for the Public Good and University at Buffalo School of Social Work report highlighted the plight of homeless youth and unique barriers to accessing stable, safe housing, staying healthy, attending school or working. LGBTQ youth are at significantly higher risk of becoming …

October 25, 2017

Support Locust Street Art today!

Locust Street Art is a free community art school in Buffalo, NY where people of all ages can take art classes in Drawing, Painting, Animation, Photography, and Clay. Support Locust Street Art today!

October 18, 2017

People Power: Joining Forces to Address Gentrification in Buffalo

“Gentrification is a profit-driven race and class remake of urban, working class communities of color that have suffered from a history of disinvestment and abandonment,” said Dawn Philips, Executive Director of Right to the City Alliance at the Anti-Gentrification Summit convened in …

October 11, 2017

PPG Featured on "Keeping Things Alive" Podcast

Keep your eyes peeled for Sam Magavern's appearance on Keeping Things Alive, a podcast by Buffalo-based natural resources policy advocate Laura Evans. Sam will discuss Partnership for the Public Good's history, principles, and current agenda - focusing on climate justice and "keeping things …

October 9, 2017

One Nation Under a Groove: Beauty and Democracy Reconsidered

Thank you to everyone who came out to help celebrate PPG's 10th Anniversary! We are excited to play a role in what the next 10 years of research, advocacy, support and change-making will look like in Buffalo.     Here is a link to Sam's remarks for the evening:  One Nation Under …

October 5, 2017

"County’s new hiring policy will ease poverty, inequality" - Letter in the Buffalo News

"People who live in high poverty ZIP codes – urban, suburban or rural – face many disadvantages. Some employers screen by ZIP codes, while others fall prey to racial prejudices. Areas of concentrated poverty often lack the social networks and connections that lead to quality jobs. First …

October 4, 2017

We Need YOU to Help Make Bags

On Saturday, October 7th, the Erie County Bring Your Own Bag Coalition is working with the Erie County Department of Environment and Planning to get the word out about reducing plastic bag pollution at the Annual WNY Earth Science Day at Penn Dixie Fossil Park and Nature Preserve in Blasdell. We …

October 3, 2017

Listen to the Public Good at a New Time!

Our weekly radio show has a new time! Listen to our conversations with partners, community leaders, and policymakers on Tuesdays at 7pm on Power 96.5 and Mix 1080. Video of each show is also on our Facebook page.  

October 1, 2017

New census figures offer hope in Buffalo's fight against child poverty

“It’s great to see child poverty numbers go down instead of going up,” said Sam Magavern, executive director of the Partnership for the Public Good.

September 29, 2017

"Contractor to pay workers restitution for violating wage ordinance" - Policy Win in the Buffalo News

"Attorney General Eric T. Schneiderman's office began an investigation after the Buffalo Living Wage Commission determined in July 2016 that Allied was not in compliance with the city ordinance that requires contractors to pay a living wage to specific groups of employees, including in waste …

September 27, 2017

Police release some data in response to complaints about checkpoints

For Pridgen, the problem is when checkpoints are used unfairly. He said he would like to see the city adopt an idea submitted by the Partnership for the Public Good to use "fix-it tickets" that don't impose a penalty if the problem is rectified, instead of tickets that come with automatic fines.

**To do**
Copy the lines below exactly.

**Input**
**Reaction energies (calculated, isolated molecules, 298.15 K, ±3 kJ/mol)**

reaction: type; heat of reaction (kJ/mol)
Cc1ncc(O)cn1 + fluoroform, FC(F)F -> Oc1cnc(C(F)(F)F)nc1 + methane, C: reverse of the exchange of groups with methane; 2.0
Oc1cnc(C(F)(F)F)nc1Cl + hydrogen chloride, Cl -> Oc1cnc(C(F)(F)F)nc1 + chlorine, ClCl: reverse of the chlorination of the aromatic ring; 132.8
O=[N+]([O-])c1nc(C(F)(F)F)ncc1O + water, O -> Oc1cnc(C(F)(F)F)nc1 + nitric acid, O[N+](=O)[O-]: reverse of the nitration of the aromatic ring with nitric acid; 119.9

**Result**
**Reaction energies (calculated, isolated molecules, 298.15 K, ±3 kJ/mol)**

reaction: type; heat of reaction (kJ/mol)
Cc1ncc(O)cn1 + fluoroform, FC(F)F -> Oc1cnc(C(F)(F)F)nc1 + methane, C: reverse of the exchange of groups with methane; 2.0
Oc1cnc(C(F)(F)F)nc1Cl + hydrogen chloride, Cl -> Oc1cnc(C(F)(F)F)nc1 + chlorine, ClCl: reverse of the chlorination of the aromatic ring; 132.8
O=[N+]([O-])c1nc(C(F)(F)F)ncc1O + water, O -> Oc1cnc(C(F)(F)F)nc1 + nitric acid, O[N+](=O)[O-]: reverse of the nitration of the aromatic ring with nitric acid; 119.9